/*
Crystal structures (computed, from a machine-learned potential, ±0.05 eV per atom)

### RhB8C7PH24
Space group P-1 (No. 2), 164 atoms in the conventional cell
Cell: a = 10.669 Å, b = 12.024 Å, c = 13.264 Å, α = 66.36 °, β = 67.83 °, γ = 74.43 °
B: neighbours 1 H at 1.18–1.26 Å, 0 to 1 C at 1.58–1.62 Å, 2 to 5 B at 1.70–1.85 Å, 0 to 2 Rh at 2.04–2.72 Å
P: neighbours 3 C at 1.82 Å, 1 Rh at 2.34–2.36 Å
H: neighbours 0 to 1 C at 1.08–1.09 Å, 0 to 1 B at 1.18–1.26 Å, 0 to 1 Rh at 1.86–2.36 Å
Rh: neighbours 1 to 2 H at 1.86–2.36 Å, 5 B at 2.04–2.72 Å, 1 P at 2.34–2.36 Å
C: neighbours 1 to 3 H at 1.08–1.09 Å, 0 to 4 B at 1.58–1.62 Å, 0 to 1 C at 1.52 Å, 0 to 1 P at 1.82 Å
Volume 357.4 Å³ per formula unit, formation energy -5.88 eV per formula unit

---

### Ba3Cu2Y2PtO10
Space group C2/m (No. 12), 36 atoms in the conventional cell
Cell: a = 12.466 Å, b = 5.792 Å, c = 7.323 Å, β = 105.65 °
Ba ×4 at 0.3491 0.5000 0.9663; neighbours 11 O at 2.50–3.47 Å
Ba ×2 at 0.0000 0.0000 0.5000; neighbours 8 O at 2.67–2.72 Å
Y ×4 at 0.1893 0.5000 0.3733; neighbours 7 O at 2.24–2.48 Å
Cu ×4 at 0.0918 0.5000 0.7066; neighbours 5 O at 1.93–2.39 Å
Pt ×2 at 0.5000 0.0000 0.0000; neighbours 6 O at 2.00–2.02 Å
O ×4 at 0.1658 0.5000 0.0442; neighbours 1 Pt at 2.00 Å, 1 Y at 2.35 Å, 1 Cu at 2.39 Å, 3 Ba at 2.50–2.90 Å
O ×8 at 0.3170 0.2298 0.3710; neighbours 1 Cu at 1.93 Å, 2 Y at 2.24–2.32 Å, 3 Ba at 2.72–3.47 Å
O ×8 at 0.4816 0.2219 0.7807; neighbours 1 Pt at 2.02 Å, 1 Cu at 2.06 Å, 1 Y at 2.48 Å, 3 Ba at 2.67–2.90 Å
Volume 254.6 Å³ per formula unit, formation energy -44.80 eV per formula unit

---

### Li4Mn5Te3O16
Space group P1 (No. 1), 28 atoms in the conventional cell
Cell: a = 6.155 Å, b = 6.157 Å, c = 9.845 Å, α = 89.01 °, β = 88.90 °, γ = 60.97 °
Li ×1 at 0.3388 0.3436 0.1349; neighbours 4 O at 1.99–2.39 Å
Li ×1 at 0.9942 0.0020 0.0016; neighbours 4 O at 1.75–1.97 Å
Li ×1 at 0.0126 0.9865 0.4945; neighbours 4 O at 1.77–2.00 Å
Li ×1 at 0.6627 0.7178 0.6055; neighbours 4 O at 1.98–2.17 Å
Mn ×1 at 0.3063 0.3196 0.4844; neighbours 5 O at 2.10–2.39 Å
Mn ×1 at 0.1481 0.1859 0.7828; neighbours 6 O at 2.08–2.26 Å
Mn ×1 at 0.6667 0.6411 0.0076; neighbours 6 O at 2.06–2.39 Å
Mn ×1 at 0.3350 0.8263 0.2824; neighbours 6 O at 1.91–2.24 Å
Mn ×1 at 0.8297 0.3298 0.2850; neighbours 6 O at 1.93–2.27 Å
Te ×1 at 0.1653 0.6759 0.7872; neighbours 6 O at 1.88–2.01 Å
Te ×1 at 0.6423 0.1863 0.7762; neighbours 4 O at 1.97–2.09 Å
Te ×1 at 0.8288 0.8253 0.2857; neighbours 6 O at 1.90–1.97 Å
O ×1 at 0.1377 0.6872 0.3892; neighbours 1 Li at 1.93 Å, 1 Te at 1.96 Å, 2 Mn at 2.06–2.18 Å
O ×1 at 0.4850 0.5081 0.6794; neighbours 2 Te at 1.97–2.01 Å, 1 Li at 2.17 Å
O ×1 at 0.3379 0.3548 0.8922; neighbours 2 Te at 1.99–2.01 Å, 1 Mn at 2.21 Å, 1 Li at 2.39 Å
O ×1 at 0.0600 0.9546 0.6722; neighbours 1 Li at 1.77 Å, 1 Te at 1.88 Å, 1 Mn at 2.08 Å
O ×1 at 0.9824 0.9730 0.1787; neighbours 1 Li at 1.75 Å, 1 Te at 1.90 Å, 2 Mn at 2.17–2.20 Å
O ×1 at 0.6963 0.1336 0.3905; neighbours 1 Te at 1.97 Å, 1 Li at 2.00 Å, 2 Mn at 2.02–2.28 Å
O ×1 at 0.0322 0.5300 0.6703; neighbours 1 Te at 1.89 Å, 1 Li at 2.10 Å, 2 Mn at 2.17–2.39 Å
O ×1 at 0.4618 0.0744 0.6493; neighbours 1 Li at 1.98 Å, 1 Te at 2.02 Å, 2 Mn at 2.10–2.14 Å
O ×1 at 0.8964 0.7834 0.9108; neighbours 1 Te at 1.88 Å, 1 Li at 1.95 Å, 1 Mn at 2.19 Å
O ×1 at 0.1451 0.1421 0.3776; neighbours 1 Li at 1.90 Å, 3 Mn at 1.95–2.10 Å
O ×1 at 0.5325 0.9583 0.1754; neighbours 1 Te at 1.94 Å, 2 Mn at 2.03–2.39 Å, 1 Li at 2.11 Å
*/

Write out the line before this that has "0.4844; neighbours".

Mn ×1 at 0.3063 0.3196 0.4844; neighbours 5 O at 2.10–2.39 Å